Modern Witch Tarot Deck Meanings

Modern witch tarot deck meanings delve into the captivating world of tarot, unveiling the rich symbolism and archetypal energies that lie within these mystical cards. This comprehensive guide provides an immersive journey through the major and minor arcana, court cards, spreads, and interpretations, empowering readers with the knowledge to harness the wisdom of the tarot.

From the enigmatic Fool to the transformative World, each card holds a profound meaning, inviting us to explore our inner landscapes, unravel our potential, and navigate life’s challenges with clarity and purpose.


Witch deck

A modern witch tarot deck is a type of tarot deck that has been designed specifically for modern witches and practitioners of witchcraft. These decks often incorporate imagery and symbolism that is relevant to the beliefs and practices of modern witchcraft, such as the use of herbs, crystals, and other magical tools.

Tarot readings are a form of divination that involves using a deck of tarot cards to gain insight into a person’s past, present, and future. The cards are shuffled and then laid out in a specific pattern, and the reader interprets the meaning of the cards based on their position and the images and symbols on them.

Symbolism and Imagery

Modern witch tarot decks often incorporate a wide variety of symbolism and imagery that is relevant to the beliefs and practices of modern witchcraft. This symbolism can include images of herbs, crystals, and other magical tools, as well as symbols of the four elements (earth, air, fire, and water) and the astrological signs.

The cards in a modern witch tarot deck may also feature images of deities, spirits, and other beings that are important to the practice of witchcraft.

Major Arcana Card Meanings

Modern witch tarot deck meanings

The Major Arcana cards in a modern witch tarot deck are archetypal symbols representing significant life lessons, challenges, and opportunities. Each card carries a specific meaning and symbolism, providing insights into the querent’s current situation and potential path.

Card Meanings and Symbolism

Card Meaning Symbolism
The Fool New beginnings, adventure, spontaneity A young person embarking on a journey, carrying a staff and a knapsack
The Magician Manifestation, creativity, skill A person standing at a table, surrounded by magical tools
The High Priestess Intuition, subconscious, hidden knowledge A woman seated between two pillars, holding a book of wisdom
The Empress Fertility, abundance, creativity A woman surrounded by nature, holding a scepter and a shield
The Emperor Authority, structure, control A man seated on a throne, holding a scepter and an orb
The Hierophant Tradition, conformity, spiritual guidance A man wearing a robe and a mitre, holding a key and a staff
The Lovers Love, relationships, choices Two lovers embracing, surrounded by a heart-shaped wreath
The Chariot Victory, success, determination A chariot drawn by two horses, driven by a warrior
Strength Courage, strength, inner power A woman taming a lion
The Hermit Introspection, solitude, self-discovery An old man walking with a lantern
The Wheel of Fortune Change, luck, destiny A wheel with eight spokes, each representing a different aspect of life
Justice Balance, fairness, accountability A woman holding a sword and scales
The Hanged Man Sacrifice, surrender, new perspectives A man hanging upside down from a tree
Death Transformation, endings, new beginnings A skeleton carrying a scythe
Temperance Balance, moderation, harmony An angel pouring water from one cup to another
The Devil Temptation, addiction, materialism A red-skinned figure with horns and a tail
The Tower Destruction, upheaval, sudden change A tower struck by lightning
The Star Hope, inspiration, renewal A woman pouring water from a jug, surrounded by stars
The Moon Intuition, dreams, subconscious A moonlit landscape with a wolf howling
The Sun Joy, success, vitality A shining sun with a smiling face
Judgment Awakening, renewal, rebirth An angel blowing a trumpet, surrounded by rising souls
The World Completion, success, fulfillment A woman dancing within a wreath of flowers

Minor Arcana Card Meanings

Witch tarot modern deck seeking active women

The Minor Arcana cards, comprising 56 cards, are divided into four suits: Wands, Cups, Swords, and Pentacles. Each suit represents a different element and aspect of life, and the cards within each suit are numbered from Ace to 10, with four court cards (Page, Knight, Queen, and King) completing the sequence.

The Minor Arcana cards provide insights into everyday situations, relationships, and personal growth. They can reveal challenges, opportunities, and potential outcomes, offering guidance and clarity on specific aspects of life.

Wands Suit

  • Ace of Wands:New beginnings, inspiration, passion, creativity.
  • Two of Wands:Planning, decision-making, choices, balancing.
  • Three of Wands:Expansion, growth, progress, travel.
  • Four of Wands:Home, family, community, celebration.
  • Five of Wands:Conflict, competition, challenges, obstacles.
  • Six of Wands:Victory, success, recognition, achievement.
  • Seven of Wands:Courage, determination, perseverance, facing challenges.
  • Eight of Wands:Movement, progress, swift action, change.
  • Nine of Wands:Resilience, strength, overcoming adversity, endurance.
  • Ten of Wands:Responsibility, burden, completion, exhaustion.
  • Page of Wands:Enthusiasm, spontaneity, creativity, adventure.
  • Knight of Wands:Courage, passion, ambition, determination.
  • Queen of Wands:Leadership, confidence, passion, independence.
  • King of Wands:Authority, power, charisma, vision.

The Wands suit is associated with the element of fire, representing passion, creativity, and inspiration. It encourages action, adventure, and the pursuit of goals.

Cups Suit

  • Ace of Cups:Love, emotions, relationships, intuition.
  • Two of Cups:Partnership, connection, harmony, balance.
  • Three of Cups:Celebration, joy, friendship, abundance.
  • Four of Cups:Apathy, boredom, indifference, dissatisfaction.
  • Five of Cups:Loss, disappointment, grief, heartbreak.
  • Six of Cups:Nostalgia, memories, childhood, innocence.
  • Seven of Cups:Choices, options, possibilities, temptation.
  • Eight of Cups:Transition, change, leaving behind, letting go.
  • Nine of Cups:Fulfillment, contentment, happiness, success.
  • Ten of Cups:Family, home, happiness, completion.
  • Page of Cups:Sensitivity, intuition, imagination, dreams.
  • Knight of Cups:Romance, compassion, sensitivity, idealism.
  • Queen of Cups:Nurturing, empathy, love, understanding.
  • King of Cups:Emotional intelligence, empathy, compassion, wisdom.

The Cups suit is associated with the element of water, representing emotions, relationships, and intuition. It encourages emotional expression, compassion, and connection with others.

Swords Suit

  • Ace of Swords:Clarity, intellect, power, truth.
  • Two of Swords:Balance, decision-making, compromise, stalemate.
  • Three of Swords:Heartbreak, pain, betrayal, loss.
  • Four of Swords:Rest, recuperation, retreat, contemplation.
  • Five of Swords:Conflict, competition, defeat, aggression.
  • Six of Swords:Transition, change, moving on, letting go.
  • Seven of Swords:Deception, cunning, strategy, betrayal.
  • Eight of Swords:Limitation, restriction, imprisonment, self-sabotage.
  • Nine of Swords:Anxiety, worry, fear, nightmares.
  • Ten of Swords:Endings, defeat, failure, loss.
  • Page of Swords:Intelligence, curiosity, learning, communication.
  • Knight of Swords:Courage, determination, ambition, intellect.
  • Queen of Swords:Intellect, logic, clarity, independence.
  • King of Swords:Authority, power, intellect, justice.

The Swords suit is associated with the element of air, representing intellect, communication, and mental clarity. It encourages critical thinking, analysis, and the pursuit of knowledge.

Pentacles Suit

  • Ace of Pentacles:Abundance, wealth, prosperity, manifestation.
  • Two of Pentacles:Balance, juggling, stability, financial management.
  • Three of Pentacles:Skill, craftsmanship, hard work, collaboration.
  • Four of Pentacles:Security, stability, conservatism, material possessions.
  • Five of Pentacles:Poverty, lack, insecurity, financial struggles.
  • Six of Pentacles:Generosity, charity, giving, receiving.
  • Seven of Pentacles:Patience, perseverance, growth, development.
  • Eight of Pentacles:Mastery, skill, apprenticeship, dedication.
  • Nine of Pentacles:Independence, self-reliance, success, fulfillment.
  • Ten of Pentacles:Family, legacy, wealth, financial stability.
  • Page of Pentacles:Practicality, stability, organization, ambition.
  • Knight of Pentacles:Hard work, reliability, loyalty, practicality.
  • Queen of Pentacles:Abundance, prosperity, fertility, nurturing.
  • King of Pentacles:Wealth, success, stability, authority.

The Pentacles suit is associated with the element of earth, representing stability, material possessions, and practical matters. It encourages financial planning, hard work, and the creation of a secure foundation.

Court Card Meanings

Tarot modern witch deck card

In a modern witch tarot deck, the court cards represent people in your life or aspects of yourself. They can provide insight into relationships, personality traits, and potential outcomes.

Page Cards, Modern witch tarot deck meanings

Page cards represent new beginnings, potential, and learning. They are often associated with youth, enthusiasm, and a willingness to explore new things.

  • Page of Wands:Creativity, passion, adventure
  • Page of Cups:Intuition, sensitivity, imagination
  • Page of Swords:Intelligence, communication, quick thinking
  • Page of Pentacles:Practicality, stability, hard work

Knight Cards

# Calculated conformers (gas phase, atoms numbered as in the SMILES, hydrogens last, machine-learned potential, ±0.4 kJ/mol)

## O/N=C/O[C@@H](c1cc[nH]c1)n1cncn1

conformer,shape,relative energy (kJ/mol)
1,H16-O1-N2-C3 -176°; N2-C3-O4-C5 -2°; C3-O4-C5-C6 159°; O4-C5-C6-C7 -92°; O4-C5-N11-C12 111°,0.00
2,H16-O1-N2-C3 179°; N2-C3-O4-C5 0°; C3-O4-C5-C6 82°; O4-C5-C6-C7 39°; O4-C5-N11-C12 -100°,1.03
3,H16-O1-N2-C3 179°; N2-C3-O4-C5 179°; C3-O4-C5-C6 167°; O4-C5-C6-C7 177°; O4-C5-N11-C12 -84°,4.86
4,H16-O1-N2-C3 -176°; N2-C3-O4-C5 -1°; C3-O4-C5-C6 162°; O4-C5-C6-C7 53°; O4-C5-N11-C12 -36°,5.36
5,H16-O1-N2-C3 -175°; N2-C3-O4-C5 1°; C3-O4-C5-C6 161°; O4-C5-C6-C7 64°; O4-C5-N11-C12 -31°,5.48

## O/N=C\O[C@@H](c1cc[nH]c1)n1cncn1

conformer,shape,relative energy (kJ/mol)
1,H16-O1-N2-C3 -180°; N2-C3-O4-C5 -177°; C3-O4-C5-C6 166°; O4-C5-C6-C7 179°; O4-C5-N11-C12 -85°,0.00
2,H16-O1-N2-C3 180°; N2-C3-O4-C5 179°; C3-O4-C5-C6 167°; O4-C5-C6-C7 27°; O4-C5-N11-C12 -88°,6.02
3,H16-O1-N2-C3 178°; N2-C3-O4-C5 172°; C3-O4-C5-C6 -61°; O4-C5-C6-C7 161°; O4-C5-N11-C12 95°,10.57
4,H16-O1-N2-C3 179°; N2-C3-O4-C5 -150°; C3-O4-C5-C6 -42°; O4-C5-C6-C7 90°; O4-C5-N11-C12 5°,17.59

## N[C@@H](CC(=O)Nc1ccncc1OC(F)F)NCO

conformer,shape,relative energy (kJ/mol)
1,H20-N1-C2-C3 -42°; N1-C2-C3-C4 53°; C2-C3-C4-O5 -90°; C3-C4-N6-C7 -173°; C4-N6-C7-C8 -31°; hydrogen bond N6-H···O19 2.00 Å,0.00
2,H20-N1-C2-C3 68°; N1-C2-C3-C4 71°; C2-C3-C4-O5 141°; C3-C4-N6-C7 -179°; C4-N6-C7-C8 1°; hydrogen bond N6-H···N1 1.96 Å,12.84
3,H20-N1-C2-C3 -177°; N1-C2-C3-C4 -163°; C2-C3-C4-O5 83°; C3-C4-N6-C7 175°; C4-N6-C7-C8 19°; hydrogen bond N6-H···O19 2.03 Å,13.23
4,H20-N1-C2-C3 166°; N1-C2-C3-C4 -170°; C2-C3-C4-O5 -26°; C3-C4-N6-C7 178°; C4-N6-C7-C8 -1°; hydrogen bond N17-H···O5 2.12 Å,18.81
5,H20-N1-C2-C3 -52°; N1-C2-C3-C4 -164°; C2-C3-C4-O5 144°; C3-C4-N6-C7 -180°; C4-N6-C7-C8 1°; hydrogen bond N6-H···N17 1.93 Å,21.10

## CO[C@@](O)(CN(C)C)C(F)(F)F

conformer,shape,relative energy (kJ/mol)
1,C1-O2-C3-O4 47°; O2-C3-O4-H16 93°; O2-C3-C5-N6 -86°; C3-C5-N6-C7 -148°; O2-C3-C9-F10 -175°; hydrogen bond O4-H···N6 1.95 Å,0.00
2,C1-O2-C3-O4 51°; O2-C3-O4-H16 103°; O2-C3-C5-N6 -121°; C3-C5-N6-C7 140°; O2-C3-C9-F10 -170°; hydrogen bond O4-H···N6 1.87 Å,8.30
3,C1-O2-C3-O4 -48°; O2-C3-O4-H16 119°; O2-C3-C5-N6 -130°; C3-C5-N6-C7 -96°; O2-C3-C9-F10 -58°; hydrogen bond O4-H···N6 1.86 Å,12.18
4,C1-O2-C3-O4 171°; O2-C3-O4-H16 97°; O2-C3-C5-N6 -80°; C3-C5-N6-C7 84°; O2-C3-C9-F10 -75°; hydrogen bond O4-H···N6 1.96 Å,18.20

## COC[C@@H]1CC[C@H]1CF

conformer,shape,relative energy (kJ/mol)
1,C1-O2-C3-C4 178°; O2-C3-C4-C5 169°; C6-C7-C8-F9 51°,0.00
2,C1-O2-C3-C4 71°; O2-C3-C4-C5 164°; C6-C7-C8-F9 55°,2.79
3,C1-O2-C3-C4 -179°; O2-C3-C4-C5 -68°; C6-C7-C8-F9 173°,2.85
4,C1-O2-C3-C4 -179°; O2-C3-C4-C5 54°; C6-C7-C8-F9 -71°,3.48
5,C1-O2-C3-C4 -178°; O2-C3-C4-C5 52°; C6-C7-C8-F9 50°,4.49

## CP(C)C1=CCC[C@@H]1[SiH3]

conformer,shape,relative energy (kJ/mol)
1,C1-P2-C4-C5 -120°,0.00
2,C1-P2-C4-C5 -16°,1.69
3,C1-P2-C4-C5 -160°,5.80
4,C1-P2-C4-C5 44°,10.22


Vibrations (calculated, isolated molecules, harmonic)

CC(=O)Oc1oc(S)cc1C(F)(F)F, C7H5F3O3S:

Frequencies (harmonic, cm-1): 15, 32, 57, 76, 104, 117, 134, 186, 208, 245, 304, 313, 331, 355, 444, 499, 535, 563, 577, 610, 628, 656, 700, 753, 812, 843, 890, 956, 971, 1023, 1061, 1072, 1124, 1168, 1181, 1211, 1216, 1291, 1316, 1411, 1469, 1480, 1485, 1568, 1701, 1859, 2678, 3069, 3146, 3188, 3275
Zero-point energy: 304 kJ/mol

Knight cards represent action, determination, and courage. They are often associated with travel, adventure, and new experiences.

  • Knight of Wands:Passionate, impulsive, driven
  • Knight of Cups:Romantic, intuitive, imaginative
  • Knight of Swords:Intelligent, analytical, decisive
  • Knight of Pentacles:Practical, reliable, hardworking

Queen Cards

Queen cards represent maturity, wisdom, and stability. They are often associated with leadership, compassion, and nurturing.

  • Queen of Wands:Creative, passionate, independent
  • Queen of Cups:Intuitive, compassionate, loving
  • Queen of Swords:Intelligent, analytical, fair
  • Queen of Pentacles:Practical, organized, resourceful

King Cards

King cards represent power, authority, and leadership. They are often associated with strength, ambition, and success.

  • King of Wands:Charismatic, passionate, ambitious
  • King of Cups:Emotional, intuitive, compassionate
  • King of Swords:Intelligent, analytical, decisive
  • King of Pentacles:Practical, successful, ambitious

When interpreting court cards in a reading, consider the suit of the card, the symbolism associated with the card, and the personality traits of the people represented. These cards can provide valuable insights into the people and situations in your life.

Spreads and Interpretations: Modern Witch Tarot Deck Meanings

Tarot modern witch deck

Tarot spreads are specific arrangements of cards used in a reading to gain insight into a particular question or situation. Modern witch tarot readings often employ various spreads, each designed to address different aspects of a query.

Common Tarot Spreads

Some common tarot spreads include:

  • Three-Card Spread:A simple yet effective spread for quick insights into a past, present, and future situation.
  • Celtic Cross Spread:A more comprehensive spread that explores various facets of a question, including challenges, opportunities, and potential outcomes.
  • Horseshoe Spread:A spread that focuses on relationships and personal dynamics, providing insight into past, present, and future interactions.
  • Relationship Spread:A specialized spread designed to examine the dynamics and challenges within a romantic relationship.
  • Career Spread:A spread tailored to provide guidance and insights related to career aspirations, obstacles, and potential paths.

Interpreting the Cards in a Spread

When interpreting the cards in a spread, it is essential to consider their individual meanings as well as their position within the spread. The placement of each card can provide additional context and nuance to the overall reading.

  • Upright Position:Generally indicates a positive or favorable interpretation.
  • Reversed Position:May indicate a challenge, delay, or need for caution.
  • Adjacent Cards:The cards adjacent to a particular card can influence its meaning, providing further context or shading.

Factors Influencing Interpretation

The interpretation of a tarot reading can be influenced by various factors, including:

  • The Reader’s Intuition:The reader’s personal insights and intuitive abilities can play a role in shaping the interpretation.
  • The Querent’s Perspective:The beliefs, values, and experiences of the person receiving the reading can influence how the cards are interpreted.
  • The Context of the Question:The specific question or situation being explored can provide guidance for interpreting the cards.
  • The Deck Used:Different tarot decks may have slightly different meanings associated with each card, which can impact the interpretation.


Modern witch tarot deck meanings

In summary, modern witch tarot decks provide a unique and accessible way to connect with intuition and explore the mysteries of life. They offer a rich tapestry of symbols and archetypes that can empower individuals to gain insights into their current situation, potential paths, and personal growth.

The benefits of using a modern witch tarot deck include its accessibility, versatility, and potential for personal empowerment. However, it is essential to approach tarot reading with an open mind, a willingness to learn, and a respectful attitude towards the practice.

Advice for Beginners

For those interested in learning more about tarot reading, it is recommended to:

  • Start with a deck that resonates with you and that you find visually appealing.
  • Take time to study the meanings of the cards and familiarize yourself with the symbolism.
  • Practice regularly and keep a journal to record your readings and insights.
  • Seek guidance from experienced tarot readers or join a tarot community for support and learning.
  • Remember that tarot is a tool for self-discovery and personal growth, and approach it with an open and non-judgmental attitude.

FAQ Insights

What is the significance of the imagery in modern witch tarot decks?

The imagery in modern witch tarot decks often draws inspiration from ancient traditions, mythology, and nature, creating a powerful connection between the reader and the archetypal energies of the cards.

How can I interpret the cards in a tarot spread?

Interpreting tarot cards in a spread involves considering the position of the cards, their relationship to each other, and the overall energy of the reading. Each card contributes to the narrative, offering insights into past, present, and potential future outcomes.